40+ and fighting the good fight



  • LaGondaVeal
    LaGondaVeal Posts: 11 Member
    Just turned 50 in May. Also struggling. Doesn't come off like it used to. Goes back easily enough. lol Got to get it under control. Only going to get harder. Add me if you want.
  • I'm 46 and definitely a sugar/carb addict. Bad knees are finally forcing me to get serious about losing weight. Anyone who needs encouragement and support, feel free to add me!
  • kimberlyblindsey
    kimberlyblindsey Posts: 266 Member
    HusseyCD, I agree and is that aerial silks you are doing in that pic; that is awesome! I did some pole dancing for fitness for a few years and was really wanting to try some hoops and silks too eventually but I got bored and started working out from home, and I started loving lifting and some different kind of results.
  • kimberlyblindsey
    kimberlyblindsey Posts: 266 Member
    Thanks MamaFunky, I appreciate it. You look great in your pic btw, and do t you just hate when people say you look fine? We all have areas of improvement regardless of our shape/size.
  • husseycd
    husseycd Posts: 814 Member
    HusseyCD, I agree and is that aerial silks you are doing in that pic; that is awesome! I did some pole dancing for fitness for a few years and was really wanting to try some hoops and silks too eventually but I got bored and started working out from home, and I started loving lifting and some different kind of results.

    It is aerial silks! I also do pole and Lyra! Love it! My instructor is 45 too, btw. ;-)
  • kimberlyblindsey
    kimberlyblindsey Posts: 266 Member
    Cyd, as that saying goes, we are women, so we probably never be happy. I mean I remember when I was in HS, and what you said reminded me of this, that I didn't eat for three days, I mean nothing, God I don't know how I did it? Then when I went to eat I puked, lol I think I was just north of 100 lb, but I thought I was HUGE, lol I think for our age we're rockin' it and all we can be is better than we were yesterday, definitely better than that girl in HS;)
  • kimberlyblindsey
    kimberlyblindsey Posts: 266 Member
    Haha, that is awesome. I have a pole in my garage. I may get back on and see if I can still pull off a butterfly, lol
  • crystyntx
    crystyntx Posts: 10
    Turning 47 in Sept.. It's been a struggle, but finally seeing results. Just have to stick to it. Eat right and exercise.. Good luck everyone!! :wink:
  • aleggett321
    aleggett321 Posts: 186 Member
    55 here. Honestly? I think this has been the easiest, most satisfying weight loss of my life. Why? Because I didn't expect to lose it easily. I didn't think eating nothing but apples for a week would change my body. I've been steady at about a half pound a week, even with months of travel, for over a year. Weight lifting was a total surprise...I like it, what? I feel like I'm in a good, healthy place and I'm darned proud of it. Good luck to all of us!
  • be_AL
    be_AL Posts: 15 Member
    Sounds like you already know what to do :)
  • 48 here.... And did someone say carbs and sweets??? Where?? Yep, it's a struggle. Feel free to add me - any of the 40+ posters! :smile:
  • br0hammer
    br0hammer Posts: 81 Member
    Feel free to add me
  • MariadfdCruz
    MariadfdCruz Posts: 69 Member
    Hi! I am turning 45 years old in October. I got a child with 39 years old and I gained a lot of weight then (around 20 kg). I have been struggling to get my old weight back, which I kept almost all my life (except another period of 2/3 years when I had my 1st child). So, I have been constantly on diet for more than 5 years. This time I want to achieve my goal and maintain the weight. It is so hard after 40s. I think keeping the weight gets harder: 20s is easy, 30s you need to be careful, 40s you really have to fight. 50s? I was told it is extremely hard.

    Feel free to add me.
  • xShreddx
    xShreddx Posts: 127 Member
    How funny, I was going to create a 40s+ thread! I'm 40 and have 28 pounds more to lose. I'm married, have 4 kids and post daily. I'm exercising 6-8 hours per week and love it. I'm gonna do it this time!

    All - please feel free to add me so we can join together in our weight loss journeys!
  • cyndiee1
    cyndiee1 Posts: 24
    I'm 46 and it is definitely a whole different ball game to manage your weight and health as you age. Glad for any 40+ friends to work through it together with :)
  • cyndiee1
    cyndiee1 Posts: 24
    I get the same 'you don't need to lose weight' comments. It is not about the lbs on the scale, but about where my healthy zone is and I'm not there yet. Heading in the right direction and feel great compared to how I did about a year ago and don't want to go back there.
  • nancybuss
    nancybuss Posts: 1,461 Member
    48 here.
    I don't have 6 pack abs, but I probably have the flattest belly I've had in my life.... now if I were to get rid of my Moe's Chips and Vodka on the weekends I'm sure I could get there.... but do I want it THAT bad? LOL

    Two young kids (4 and 6) A full time job, my own busines, a husband and 'life'. If I can do it, anyone can!

(a table of results from elsewhere)
Deprotonation enthalpies of CC(=O)OCC(=O)CS, calculated (isolated molecules, 298.15 K, ±2 kJ/mol):

ion formed	atom	deprotonation enthalpy (kJ/mol)
CC(=O)OCC(=O)C[S-]	S	1418.3
CC(=O)OCC(=O)[CH-]S	C	1460.1
CC(=O)O[CH-]C(=O)CS	C	1467.9
[CH2-]C(=O)OCC(=O)CS	C	1496.0

    Feel free to friend me if you want to add more.

    I was certainly "Skinny fat" before. Its hard to lose when everyone says "Oh you look fine"..... it was my cholestoral numbers that said "You are NOT fine on the Inside!" I'm an older mom, I need to take care of myself and be here as long as possible for my kids. So, I'm changing!

  • nancybuss
    nancybuss Posts: 1,461 Member
    ^^^ and after 1.5 years, my cholestoral went from 'dangerous' to 'ok' now working on 'great' ! ! !
  • 19steph88
    19steph88 Posts: 30 Member
    44 and always willing to add new MFP friends for support (and TO support). Lost 15 lbs 2 years ago here but let it all creep back on. Trying AGAIN...
  • daly72
    daly72 Posts: 2 Member
    I'm a newbie here and I'm 41 yrs old. I want to lose 40 lbs. :blushing:
  • joflo723
    joflo723 Posts: 119 Member
    Hi all! My first day here. 42 years young and I've been successful in the past on Weight Watchers and also Livestrong (using myplate), BUT...I took a break from working out and counting calories, plus my thyroid has gone completely cuckoo this year (Graves Disease), so, due to the above reasons, I've put back on about 18 lbs that I'm ready to unload. I am excited about getting started again and look forward to chatting with everyone here!

  • Yarasil
    Yarasil Posts: 20 Member
    Getting closer to 50 than 40. In my mind I feel 30 though!

____________
## Conformers (calculated, isolated molecules, atoms numbered as in the SMILES, hydrogens last, ±0.4 kJ/mol)

### CN(C)[C@H]1CCCC1=O

| conformer | shape | ΔE (kJ/mol) |
| --- | --- | --- |
| 1 | C1-N2-C4-C5 -74° | 0.00 |
| 2 | C1-N2-C4-C5 171° | 0.30 |
| 3 | C1-N2-C4-C5 54° | 0.56 |
| 4 | C1-N2-C4-C5 169° | 6.43 |
| 5 | C1-N2-C4-C5 70° | 10.56 |

### COCNS(=O)(=O)c1cccc(C(C)=O)c1

| conformer | shape | ΔE (kJ/mol) |
| --- | --- | --- |
| 1 | C1-O2-C3-N4 -179°; O2-C3-N4-S5 77°; C3-N4-S5-O6 172°; N4-S5-C8-C9 -90°; C11-C12-C13-C14 -179° | 0.00 |
| 2 | C1-O2-C3-N4 69°; O2-C3-N4-S5 -124°; C3-N4-S5-O6 174°; N4-S5-C8-C9 -86°; C11-C12-C13-C14 -177° | 1.31 |
| 3 | C1-O2-C3-N4 -68°; O2-C3-N4-S5 123°; C3-N4-S5-O6 -39°; N4-S5-C8-C9 -89°; C11-C12-C13-C14 -177° | 1.49 |
| 4 | C1-O2-C3-N4 -70°; O2-C3-N4-S5 122°; C3-N4-S5-O6 -171°; N4-S5-C8-C9 93°; C11-C12-C13-C14 3° | 3.34 |
| 5 | C1-O2-C3-N4 180°; O2-C3-N4-S5 -78°; C3-N4-S5-O6 -44°; N4-S5-C8-C9 -102°; C11-C12-C13-C14 -5° | 3.74 |

### CC#C/C=C/OCC(F)F

| conformer | shape | ΔE (kJ/mol) |
| --- | --- | --- |
| 1 | C4-C5-O6-C7 0°; C5-O6-C7-C8 179°; O6-C7-C8-F9 -70° | 0.00 |
| 2 | C4-C5-O6-C7 0°; C5-O6-C7-C8 81°; O6-C7-C8-F9 -174° | 4.95 |
| 3 | C4-C5-O6-C7 174°; C5-O6-C7-C8 -87°; O6-C7-C8-F9 -174° | 5.99 |
| 4 | C4-C5-O6-C7 0°; C5-O6-C7-C8 180°; O6-C7-C8-F9 -59° | 6.62 |
| 5 | C4-C5-O6-C7 9°; C5-O6-C7-C8 -95°; O6-C7-C8-F9 72° | 7.58 |

### O=C(O)OCC[C@H](F)O[C@H]1CCCC[C@H]1Cl

| conformer | shape | ΔE (kJ/mol) |
| --- | --- | --- |
| 1 | O1-C2-O3-H17 0°; O1-C2-O4-C5 1°; C2-O4-C5-C6 84°; O4-C5-C6-C7 60°; C5-C6-C7-F8 -179°; O9 on C10 equatorial; Cl16 on C15 axial | 0.00 |
| 2 | O1-C2-O3-H17 0°; O1-C2-O4-C5 1°; C2-O4-C5-C6 180°; O4-C5-C6-C7 -64°; C5-C6-C7-F8 -60°; O9 on C10 equatorial; Cl16 on C15 axial | 1.32 |
| 3 | O1-C2-O3-H17 -5°; O1-C2-O4-C5 0°; C2-O4-C5-C6 97°; O4-C5-C6-C7 -73°; C5-C6-C7-F8 -163°; O9 on C10 equatorial; Cl16 on C15 axial | 1.39 |
| 4 | O1-C2-O3-H17 0°; O1-C2-O4-C5 -1°; C2-O4-C5-C6 -82°; O4-C5-C6-C7 177°; C5-C6-C7-F8 178°; O9 on C10 equatorial; Cl16 on C15 axial | 3.95 |
| 5 | O1-C2-O3-H17 0°; O1-C2-O4-C5 -1°; C2-O4-C5-C6 179°; O4-C5-C6-C7 -176°; C5-C6-C7-F8 -57°; O9 on C10 equatorial; Cl16 on C15 axial | 7.07 |

### O=C(O)OCC[C@H](F)O[C@@H]1CCCC[C@H]1Cl

| conformer | shape | ΔE (kJ/mol) |
| --- | --- | --- |
| 1 | O1-C2-O3-H17 -1°; O1-C2-O4-C5 -2°; C2-O4-C5-C6 -166°; O4-C5-C6-C7 85°; C5-C6-C7-F8 71°; O9 on C10 axial; Cl16 on C15 axial | 0.00 |
| 2 | O1-C2-O3-H17 0°; O1-C2-O4-C5 -1°; C2-O4-C5-C6 -75°; O4-C5-C6-C7 -62°; C5-C6-C7-F8 74°; O9 on C10 axial; Cl16 on C15 axial | 1.05 |
| 3 | O1-C2-O3-H17 -1°; O1-C2-O4-C5 3°; C2-O4-C5-C6 75°; O4-C5-C6-C7 57°; C5-C6-C7-F8 -74°; O9 on C10 axial; Cl16 on C15 axial | 3.42 |
| 4 | O1-C2-O3-H17 -1°; O1-C2-O4-C5 -2°; C2-O4-C5-C6 -177°; O4-C5-C6-C7 55°; C5-C6-C7-F8 175° | 12.79 |
| 5 | O1-C2-O3-H17 0°; O1-C2-O4-C5 2°; C2-O4-C5-C6 82°; O4-C5-C6-C7 64°; C5-C6-C7-F8 -172° | 13.95 |

### O=C(O)OCC[C@H](F)O[C@@H]1CCCC[C@@H]1Cl

| conformer | shape | ΔE (kJ/mol) |
| --- | --- | --- |
| 1 | O1-C2-O3-H17 0°; O1-C2-O4-C5 1°; C2-O4-C5-C6 178°; O4-C5-C6-C7 -62°; C5-C6-C7-F8 -55°; O9 on C10 axial; Cl16 on C15 equatorial | 0.00 |
| 2 | O1-C2-O3-H17 0°; O1-C2-O4-C5 0°; C2-O4-C5-C6 178°; O4-C5-C6-C7 176°; C5-C6-C7-F8 -177°; O9 on C10 axial; Cl16 on C15 equatorial | 1.15 |
| 3 | O1-C2-O3-H17 0°; O1-C2-O4-C5 0°; C2-O4-C5-C6 -179°; O4-C5-C6-C7 -177°; C5-C6-C7-F8 -57°; O9 on C10 axial; Cl16 on C15 equatorial | 3.62 |
____________
(end of the data)

    Feel free to add me.
  • anissa333
    anissa333 Posts: 175 Member
    Definitely add me. Im 44 and I totally agree...its so much harder than it use to be, but I am going to beat it lol
  • lisaanne1369
    lisaanne1369 Posts: 377 Member
    Just turned 45! As long as I log in my food on MFP and run I am holding my own.
  • lorigrocks
    lorigrocks Posts: 123 Member
    I am 42 and have reached my goal!! I even feel better than I did in my 20's and 30's and look much better too. I do kickboxing and log everything I eat...while it may take a bit longer as we get older - it can be done so don't give up!!
  • suecl4
    suecl4 Posts: 7 Member
    You can add me, I am hitting 40 this year and need to lose 60 lbs. I thought to join WW but decided to try here on MFP. I just need to do it!
  • scrapjen
    scrapjen Posts: 387 Member
    I'll turn 44 this year. I actually do feel better now than I did in my late 20s and early 30s. I lost the weight several years ago (in 2006) quick and easy, but it has been a struggle to keep it off. I stay active ... it's the eating! I joined MFP a year ago and lost 15 pretty quick, then another 10 pretty slow. Still have 15 or so to get to "goal" but I'd be happy with another 5 (just stay under 150 pounds). I started blogging about my journey and I think that has been helpful too (internet accountability).

  • bobbyguns
    bobbyguns Posts: 33
    I'm a fellow fitness fanatic and sugar addict. Just turned 49 and proof positive that old guys can hang with the young bucks! Definitely add me!
  • jennagirl73
    jennagirl73 Posts: 1 Member
    I am totally with you!!! I turned 40 last November and *poof* added 10 pounds overnight it seemed. I struggle to get it off, I do spin classes and weight training, and have switched to low carbs. I am hoping all of that will help spark some weight loss! My ultimate goal is to lose 20 lbs. So yes add me please :-)
  • dob49737
    dob49737 Posts: 64
    im 44 and want to drop the lbs too!...we can do it!!!!!!! being 40 isn't the end!